Tag: Jakarta EE

  • Monitoring Java Virtual Threads

    Introduction In my previous article, we’ve seen what Virtual Threads (VTs) are, how they differ from Platform Threads (PTs), and how to use them with Helidon 4. In simple terms, VTs bring in a new concurrency model. Instead of using many PTs that can get blocked, we use a few of them that hardly ever…

-- calculated results --
+++
Computed electron affinities of radicals (gas phase, 298.15 K, from a machine-learned potential, ±0.5 kcal/mol)

radical: anion, electron affinity (kcal/mol)
O=C[CH]C(=O)c1ccncc1: O=C[CH-]C(=O)c1ccncc1, 76.0

* * *

**Isomers (calculated, isolated molecules, 298.15 K)**

C9H12N2O2S (±0.2 kcal/mol)

| isomer | enthalpy above the lowest of these (kcal/mol) |
| --- | --- |
| N[C@H](C(=O)NC[C@H]1CO1)c1cccs1 | 0.0 |
| N[C@H](C(=O)NC[C@@H]1CO1)c1cccs1 | 1.2 |

C11H12ClN5O3S (±0.3 kcal/mol)

| isomer | enthalpy above the lowest of these (kcal/mol) |
| --- | --- |
| C/C(=C\n1ccnc1)[C@]1(NS(=O)(=O)c2nnco2)C[C@@H]1Cl | 0.0 |
| C/C(=C/n1ccnc1)[C@]1(NS(=O)(=O)c2nnco2)C[C@H]1Cl | 0.1 |
| C/C(=C/n1ccnc1)[C@]1(NS(=O)(=O)c2nnco2)C[C@@H]1Cl | 0.4 |
| C/C(=C\n1ccnc1)[C@]1(NS(=O)(=O)c2nnco2)C[C@H]1Cl | 2.0 |

C12H19BrF4N2O4 (±0.3 kcal/mol)

| isomer | enthalpy above the lowest of these (kcal/mol) |
| --- | --- |
| CC[C@H]1N[C@@](F)(Br)N(C(F)(F)F)C[C@]1(C)C(=O)OCOCCO | 0.0 |
| CC[C@H]1N[C@](F)(Br)N(C(F)(F)F)C[C@]1(C)C(=O)OCOCCO | 0.1 |
| CC[C@H]1N[C@](F)(Br)N(C(F)(F)F)C[C@@]1(C)C(=O)OCOCCO | 1.6 |
| CC[C@H]1N[C@@](F)(Br)N(C(F)(F)F)C[C@@]1(C)C(=O)OCOCCO | 3.6 |

C14H18N2O2 (±0.8 kcal/mol)

| isomer | enthalpy above the lowest of these (kcal/mol) |
| --- | --- |
| O=C(Oc1ccccc1)[C@H]1N[C@@H]2CCCC[C@@H]2N1 | 0.0 |
| O=C(Nc1ccccc1/C=N/O)C1CCCCC1 | 12.2 |
| CCc1c(N[C@H]2CCCCO2)ccc2cnoc12 | 26.3 |
| CC(C)c1ccccc1OCc1cc[nH]c1NO | 46.8 |
| Cc1cccc(O[C@]2(C#N)CCN(C(C)C)O2)c1 | 48.7 |
| CC(C)(COc1ccco1)c1ccccc1NN | 48.8 |

C11H17N (±0.5 kcal/mol)

| isomer | enthalpy above the lowest of these (kcal/mol) |
| --- | --- |
| CC(C)c1cccc(C(C)C)n1 | 0.0 |
| CCc1cccc(C(C)(C)C)n1 | 0.2 |
| CCc1cccc(C(C)C)c1N | 0.3 |
| CCc1ccc(C(C)(C)C)nc1 | 2.4 |
| CC(C)c1cncc(C(C)C)c1 | 4.7 |
| CCc1cncc(C(C)(C)C)c1 | 5.0 |
| CC(C)(C)c1cccc(CN)c1 | 5.6 |
| CC(C)c1ccncc1C(C)C | 6.6 |
| CCc1cnccc1C(C)(C)C | 9.5 |
| CCc1ccncc1C(C)(C)C | 9.9 |
| CC(C)(C)c1ccccc1CN | 11.4 |
| CC(C)c1ccccc1N(C)C | 17.3 |

C12H14O2S (±0.2 kcal/mol)

| isomer | enthalpy above the lowest of these (kcal/mol) |
| --- | --- |
| C=C[C@H](OC/C=C\S)Oc1ccccc1 | 0.0 |
| C=C[C@H](OC/C=C/S)Oc1ccccc1 | 0.8 |

C3H9N6P (±0.5 kcal/mol)

| isomer | enthalpy above the lowest of these (kcal/mol) |
| --- | --- |
| CP(C)n1nnnc1NN | 0.0 |
| C[P@](CNN)c1nnn[nH]1 | 13.4 |

C7H14N2O2 (±0.5 kcal/mol)

| isomer | enthalpy above the lowest of these (kcal/mol) |
| --- | --- |
| CC(=O)OC/N=C/CN(C)C | 0.0 |
| COC(=O)C/C=N/CN(C)C | 2.7 |
| CON1CC[C@H](NC(C)=O)C1 | 15.4 |
+++
(end of the data)

  • Running MicroProfile reactive with Helidon Nima and Virtual Threads

    I recently became interested in Helidon as part of my investigations into Java Loom. Indeed, version 4 is natively based on Virtual Threads. Before going any further, let’s introduce quickly Helidon. Helidon is an Open Source (source on GitHub, Apache V2 licence) managed by Oracle that enables to develop lightweight cloud-native Java application with fast…

  • Secure your JAX-RS APIs with MicroProfile JWT

    In this article, I want to illustrate in a practical way how to secure your JAX-RS APIs with MicroProfile JWT (JSON Web Token). It is illustrated by a GitHub project using Quarkus, Wildfly, Open Liberty and JWTenizr. A basic knowledge of MP JWT is needed and, if you don’t feel comfortable with that, I invite…

  • Optimize your code for Quarkus

    My previous article, was about running a JakartaEE/MicroProfile application with minimum changes. My purpose was to keep the Java code as standard as possible so that it can keep running on other implementations such as OpenLiberty, Payara, KumuluzEE, TomEE. This article proposes an alternative: how to optimize your code for Quarkus? It turns out that…

  • Back from Devoxx France 2019

    From 16 to 19 April took place the 8th edition of Devoxx France in Paris at the Palais des Congrés. It aimed to be the main event for passionate French developers. Indeed it is clearly « the place to be » during these 3 days: a unique opportunity to recharge your batteries, to meet interesting people, to get new…

  • Running GraphQL spqr and JNoSQL on GlassFish 5.1

    As you may know, GlassFish 5.1 has been recently released. This is the first Jakarta EE release of GlassFish. I’ve taken this opportunity to deploy  an application mixing GraphQL spqr and JNoSQL (backed by MongoDB) on it. And guess what? It works! This is a preliminary work for the MicroProfile GraphQL initiative that has just…

  • Discovering JNoSQL

    JNoSQL is an Eclipse project which, according to its definition: “is a Java framework that streamlines the integration of Java applications with NoSQL databases. It defines a set of APIs to interact with NoSQL databases and provides a standard implementation for most NoSQL databases.” The ambition of JNoSQL is to provide a consistent developer experience…